For long, the words “gaming” and “linux” were not found on the same sentence. In fact, Linux-based operating systems were counter-intuitive for gaming. However, times have changed, and so has the state of gaming on Linux.
It has been over a year since I have moved to Linux. In today’s article, we shall discuss the history of Linux gaming , the present state of it and my experience with the same.
A Brief History of Linux Gaming
Similar to Linux itself, Linux gaming owes much of its legacy to Unix. In fact, the inception of came as an extension of the Unix gaming scene back during the late 1960s to the early 1970s. These were mostly arcade titles.
However, Linux gaming truly began to flourish in the era of the ‘90s. This decade saw many of the popular video games to be ported on Linux. In fact, Linux became a viable choice for gaming to many during this period of time. The trend began with the steps taken by DUX Software to port SimCity to Unix. They contacted Don Hopkins to port it to Unix. Later, he ported the game to Linux as well. However, during those days, it was rare to find a Linux gamer with working sound. This was one of the most common issues in an ocean of problems in the world of Linux gaming.

What follows is a data listing that someone left in the page.
<<<
Computed tautomeric equilibria (gas phase, 298.15 K, from a machine-learned potential, ±3 kJ/mol)

| tautomer A | tautomer B | ΔH (A to B) (kJ/mol) | ΔG (A to B) (kJ/mol) | B at equilibrium (%) |
| --- | --- | --- | --- | --- |
| COC1=NC(CO)=CC(=Cc2ccccc2)N1 | COc1nc(CO)cc(Cc2ccccc2)n1 | -54 | -53 | >99 |
| COC1=NC(=Cc2ccccc2)C=C(CO)N1 | COc1nc(CO)cc(Cc2ccccc2)n1 | -59 | -58 | >99 |
| C=C(O)c1cc(Cl)nc(OC)n1 | COc1nc(Cl)cc(C(C)=O)n1 | -29 | -32 | >99 |
| C=C(O)c1cc(F)nc(OC)n1 | COc1nc(F)cc(C(C)=O)n1 | -29 | -32 | >99 |
| CS(=O)(=O)C1=NC(=Cc2ccccc2)NC(Br)=C1 | CS(=O)(=O)c1cc(Br)nc(Cc2ccccc2)n1 | -80 | -78 | >99 |
| CS(=O)(=O)C1=CC(Br)=NC(=Cc2ccccc2)N1 | CS(=O)(=O)c1cc(Br)nc(Cc2ccccc2)n1 | -76 | -74 | >99 |
| CS(=O)(=O)c1cc(Cl)[nH]c(=S)n1 | CS(=O)(=O)c1cc(Cl)nc(S)n1 | -37 | -37 | >99 |
| CS(=O)(=O)c1cc(Cl)nc(=S)[nH]1 | CS(=O)(=O)c1cc(Cl)nc(S)n1 | -36 | -36 | >99 |
| C=C(O)c1cc(SC)nc(C2CC2)n1 | CSc1cc(C(C)=O)nc(C2CC2)n1 | -44 | -46 | >99 |
| CSC1=CC(=Cc2ccccc2)N=C(C=O)N1 | CSc1cc(Cc2ccccc2)nc(C=O)n1 | -60 | -58 | >99 |
| CSC1=CC(=Cc2ccccc2)NC(C=O)=N1 | CSc1cc(Cc2ccccc2)nc(C=O)n1 | -52 | -51 | >99 |
| CSc1nc(C#N)cc(C(=N)O)n1 | CSc1nc(C#N)cc(C(N)=O)n1 | -50 | -51 | >99 |

* * *

# Conformers of NC[C@H]1C(=O)N[C@@H]1c1ccco1, computed (isolated molecules, atoms numbered as in the SMILES, hydrogens last, machine-learned potential, ±0.4 kJ/mol)

conformer: shape | energy above the lowest (kJ/mol)
1: H13-N1-C2-C3 -169°; N1-C2-C3-C4 -45°; N6-C7-C8-C9 126° | 0.00
2: H13-N1-C2-C3 -52°; N1-C2-C3-C4 68°; N6-C7-C8-C9 125° | 5.31
3: H13-N1-C2-C3 59°; N1-C2-C3-C4 -43°; N6-C7-C8-C9 125° | 6.74
4: H13-N1-C2-C3 -180°; N1-C2-C3-C4 -176°; N6-C7-C8-C9 -13° | 9.00
>>>
The page goes on here.

Particularly, the contribution of iD Software has to be mentioned. iD Software is the original developer of blockbuster titles such as DOOM and Quake. Dave D. Taylor is a name written in golden letters in the history of Linux gaming. He worked for iD Software from 1993 to 1996. He ported DOOM and Quake to Linux during his free time. The following is an extract from the linuxdoom README dating back to December 1994:
“I did this ’cause Linux gives me a woody. It doesn’t generate revenue. Please don’t call or write us with bug reports. They cost us money, and I get sorta ragged on for wasting my time on UNIX ports anyway.”

During the late 1990s, Loki Software took the wheel. In 1991, they released their first port of a major commercial video game, Civilization: Call to Power. It was followed by 18 more blockbuster titles from the same publisher. However, they declared bankruptcy in 2001. This put a halt to their operations and Linux gaming faced a blow. In 1998, a site known as LinuxGames emerged. This site covered the news regarding Linux gaming. However, it went down in 2015 following the downing of its host.

Unrelated to the page above, calculated results:
<<<
# Effects of one substituent (calculated, isolated molecules)

## Length of the C-N bond

substituent: molecule; length of the C-N bond (Å)
nitro: O=[N+]([O-])CNS(=O)(=O)c1cccc(C(F)(F)F)c1; 1.414
bromo: O=S(=O)(NCBr)c1cccc(C(F)(F)F)c1; 1.415
fluoro: O=S(=O)(NCF)c1cccc(C(F)(F)F)c1; 1.417
chloro: O=S(=O)(NCCl)c1cccc(C(F)(F)F)c1; 1.420
dimethylamino: CN(C)CNS(=O)(=O)c1cccc(C(F)(F)F)c1; 1.448
formyl: O=CCNS(=O)(=O)c1cccc(C(F)(F)F)c1; 1.448
acetyl: CC(=O)CNS(=O)(=O)c1cccc(C(F)(F)F)c1; 1.451
carbamoyl: NC(=O)CNS(=O)(=O)c1cccc(C(F)(F)F)c1; 1.451
cyano: N#CCNS(=O)(=O)c1cccc(C(F)(F)F)c1; 1.452
mercapto: O=S(=O)(NCS)c1cccc(C(F)(F)F)c1; 1.457
aminomethyl: NCCNS(=O)(=O)c1cccc(C(F)(F)F)c1; 1.458
hydroxymethyl: O=S(=O)(NCCO)c1cccc(C(F)(F)F)c1; 1.458
methylthio: CSCNS(=O)(=O)c1cccc(C(F)(F)F)c1; 1.458
H: CNS(=O)(=O)c1cccc(C(F)(F)F)c1; 1.459
ethynyl: C#CCNS(=O)(=O)c1cccc(C(F)(F)F)c1; 1.460
methyl: CCNS(=O)(=O)c1cccc(C(F)(F)F)c1; 1.463
ethyl: CCCNS(=O)(=O)c1cccc(C(F)(F)F)c1; 1.463
cyclopropyl: O=S(=O)(NCC1CC1)c1cccc(C(F)(F)F)c1; 1.464
vinyl: C=CCNS(=O)(=O)c1cccc(C(F)(F)F)c1; 1.464
amino: NCNS(=O)(=O)c1cccc(C(F)(F)F)c1; 1.475

## Length of the C-O bond

substituent: molecule; length of the C-O bond (Å)
dimethylamino: CN(C)N(C(=O)O)C(=O)O; 1.316
ethyl: CCN(C(=O)O)C(=O)O; 1.319
tert-butyl: CC(C)(C)N(C(=O)O)C(=O)O; 1.321
2-furyl: O=C(O)N(C(=O)O)c1ccco1; 1.331
propargyl: C#CCN(C(=O)O)C(=O)O; 1.335
H: O=C(O)NC(=O)O; 1.336

## Length of the C=O bond

substituent: molecule; length of the C=O bond (Å)
cyano: N#CCC(=O)Cc1ccc(C(F)(F)F)cc1; 1.205
carboxy: O=C(O)CC(=O)Cc1ccc(C(F)(F)F)cc1; 1.209
cyanomethyl: N#CCCC(=O)Cc1ccc(C(F)(F)F)cc1; 1.210
H: CC(=O)Cc1ccc(C(F)(F)F)cc1; 1.210
isopropyl: CC(C)CC(=O)Cc1ccc(C(F)(F)F)cc1; 1.211
methoxymethyl: COCCC(=O)Cc1ccc(C(F)(F)F)cc1; 1.211
2-hydroxyethyl: O=C(CCCO)Cc1ccc(C(F)(F)F)cc1; 1.211
hydroxy: O=C(CO)Cc1ccc(C(F)(F)F)cc1; 1.212

* * *

Computed electron affinities of radicals (isolated molecules, 298.15 K, machine-learned potential, ±1.6 kJ/mol)

radical: anion; electron affinity (kJ/mol)
- [SiH3]C[SiH2][S]: [SiH3]C[SiH2][S-]; 302.4

* * *

## Electron affinities of radicals (computed, gas phase, 298.15 K, from a machine-learned potential, ±0.5 kcal/mol)

radical                    anion                       electron affinity (kcal/mol)
CNC(=O)[C](N)CF            CNC(=O)[C-](N)CF            30.5
CC(=O)[CH]OCC1CC1          CC(=O)[CH-]OCC1CC1          33.1
CNC(=O)C([NH])CF           CNC(=O)C([NH-])CF           39.5
[CH2]C(=O)COCC1CC1         [CH2-]C(=O)COCC1CC1         45.6
[CH2]C(=O)P(C)C            [CH2-]C(=O)P(C)C            51.1
[CH2]S(=O)(=O)C1(OC)CS1    [CH2-]S(=O)(=O)C1(OC)CS1    59.4
[S]CSCS                    [S-]CSCS                    60.1
N#CC1CCCCC1[S]             N#CC1CCCCC1[S-]             60.7
[NH]c1cc([N+](=O)[O-])no1  [NH-]c1cc([N+](=O)[O-])no1  67.2
C[N]C(=O)C(N)CF            C[N-]C(=O)C(N)CF            68.5
CC(=O)c1nsnc1[S]           CC(=O)c1nsnc1[S-]           71.5
[O]B(O)C1CCCSC1            [O-]B(O)C1CCCSC1            72.0
[C]#Cc1nsnc1SC             [C-]#Cc1nsnc1SC             85.3
>>>
Back to the page.

Wine is originally an acronym for Wine Is Not an Emulator. Essentially, it is a compatibility layer which allows us to run software applications from other operating systems on Linux. Wine is not exclusive for Linux. Instead, it also works on macOS and BSD. In 1993, Bob Amstadt started Wine alongside Alexandre Julliard as a way to run Windows 3.1 programs on Linux. Later on, its development was passed over to Alexandre after Bob left the team in 1994. He has managed the project’s development ever since. The project received commercial support from CodeWeavers. The first stable version of wine was released in 2008 with v1.0.
Wine was not a pleasant project to work on. The developers faced recurring problems with the Windows documentation. They were incorrect or incomplete in many cases. Some portions of the OS were confidential, meaning they had no documentation to begin with. The Wine development team had to reverse-engineer various function calls and file formats. In fact, they had to duplicate bugs to get the software running.
While it was originally released under the MIT License, it was changed to LGPL in March 2002. This was done to prevent third party developers from using the codebase to create their own programs without contributing to the original.
Installing Wine
So, for the Linux users like me, I will note down the steps to install Wine.
Firstly, you have to open up the terminal obviously.
Then, the commands will vary based on the distro you are using
Ubuntu-based Distros:
sudo apt-get install wine winetricks -y -
Fedora-based Distros:
sudo dnf config-manager –add-repo
sudo dnf install winehq-stable -y
#Fedora requires manual installation of Winetricks
chmod +x winetricks
sudo mv winetricks /usr/local/bin/ -
Arch Linux
sudo pacman -S wine winetricks
- Debian-based Distros
sudo apt install wine wine64 wine32
Finally, run the Winetricks app to automatically create the required directories.
Using Wine
Now comes the fun part. Using Wine is as simple as it gets.
Open up the folder containing the .exe file. Let’s say, we are opening xyz.exe
Then type in the following:
If all goes fine, you’ll be running the desired Windows app in no time. This is essentially how we run Windows games on Linux. But there are third-party modifications available for Wine.

Proton is yet another compatibility layer. It is essentially a fork of Wine itself. Proton is a relatively new addition to the world of Linux gaming. Valve, in cooperation with developers from CodeWeavers, released it on August 21, 2018.
Proton is essentially Wine with Valve’s touch. They added DXVK and some Wine patches. These help users solve some issues including resolution and upscaling.
The installation of Proton is as easy as installing Steam. In fact, you have to use it via steam itself.
Using Proton
To use Proton, you have to open up a game in your Steam Library first. Then to the top right, you will find a Settings icon. Select Properties under the drop-down.
Head over to Compatibility and tick out Force the use of a specific Steam Play compatibility tool. Then select the version.
There we go, it’s as easy as that.

GE Proton
GE stands for Glorious Eggroll. Essentially, it provides Proton and Wine builds containing the latest or experimental fixes for the latest titles. When regular proton can’t run a game correctly, the next step is often times to use GE Proton.
ProtonDB is a community-run statistic of video game compatibility on Linux. Essentially, it collects user reviews and ranks non-native games from Borked to Platinum. Besides, it also displays it if a game runs natively.
Checking ProtonDB is basically the first step when trying to run a game on Linux. The games that are ranked Gold or Platinum work fine almost all the time. Gold rated games sometimes have trouble with muliplayer. Silver and Bronze rated titles almost always suffer from performance issues and crashes. On the other hand, Borked titles, more often than never, don’t run at all.

The Present State of Linux Gaming
As of writing, Linux is at a better state for gaming than it has ever been. While native games exist, they are more of the exception instead of the rule. However, that does not stop gaming on Linux by any means, thanks to compatibility layers like Wine and Proton. The games that are native to Linux include Ark: Survival Evolved, Left 4 Dead 2, Civilization VI, Garry’s Mod, Stardew Valley, Firewatch et cetera.
If you take a look at ProtonDB, native games are very much uncommon. But a game does not have to be native to Linux to run on the platform. The Platinum and Gold rated titles are very common to find. Most Platinum-rated titles work as well as Native ones with more or less no performance drop.

There are a plethora of Platinum-rated titles as of now. The Witcher 3: Wild Hunt, Team Fortress 2, Dying Light, NieR Automata, Doom, Portal 2, Outlast et cetera are some of the Platinum-rated titles. The list however, goes on and on. Generally, Platinum-rated titles tend to be older as they go through tons of tweaking by users before receiving the rating. But what about games which are newer?
Very few newly released titles come out as Borked. Most typically have a rating of Gold or Silver. The games which are Gold-rated often run as good as the ones rated Platinum, but lack multiplayer support or have minor performance issues. However, the performance issues are easily fixed after some tinkering.

For instance, when I first tried Hogwarts Legacy on Arch Linux last year, it ran fine initially. I was having some trouble with RTX features, so I had to put in a launch argument on Steam. Later, Ray Tracing worked fine but DLSS caused severe lag so I had to use FSR.
As of recent, I have completed Firewatch and Call of Duty: World at War on Arch Linux. They ran just fine with no issues at all. I have also played Ground Branch multiplayer. According to my peers, Squad also runs fine after some tweaking.

What follows is numbers from a calculation that someone left in the page.
/*
# Dissociation curves (calculated, isolated molecules, molecules kept rigid in the shapes that they have in contact, zero with the same shapes far apart, ±0.4 kJ/mol)

## C=C[C@@H]1C[C@@H]1F and phenol, Oc1ccccc1, F···H

| distance (Å) | interaction energy (kJ/mol) |
| --- | --- |
| 1.55 | -10 |
| 1.75 | -24 |
| 1.95 | -27 |
| 2.15 | -25 |
| 2.35 | -22 |
| 2.65 | -17 |
| 2.95 | -13 |
| 3.45 | -8 |
| 3.95 | -5 |
| 4.95 | -2 |
| 5.95 | -1 |
| 7.95 | 0 |

## acetone, CC(C)=O and butane, CCCC, O···C

| distance (Å) | interaction energy (kJ/mol) |
| --- | --- |
| 2.97 | -4 |
| 3.17 | -11 |
| 3.37 | -12 |
| 3.57 | -11 |
| 3.77 | -10 |
| 4.07 | -7 |
| 4.37 | -5 |
| 4.87 | -3 |
| 5.37 | -2 |
| 6.37 | -1 |
| 7.37 | 0 |
| 9.37 | 0 |

## N#CN1CC1 and benzonitrile, N#Cc1ccccc1, C···N

| distance (Å) | interaction energy (kJ/mol) |
| --- | --- |
| 2.92 | -19 |
| 3.12 | -31 |
| 3.32 | -34 |
| 3.52 | -33 |
| 3.72 | -29 |
| 4.02 | -24 |
| 4.32 | -19 |
| 4.82 | -12 |
| 5.32 | -8 |
| 6.32 | -4 |
| 7.32 | -2 |
| 9.32 | -1 |
*/
The page goes on here.

Often times, the problem that newer Plinko game face is the multiplayer. This often limits many multiplayer titles from running on Linux. The game runs fine, but the anti-cheat that comes attached does not. It flags the player as a hacker when running on Linux. However, single-player games run just fine for the most part.
Some multiplayer titles work well, for instance Counter Strike. But the same is not applicable to many others. This turns users away from Linux gaming in many cases when their favorite games don’t run Linux.
Steam Deck
The Steam Deck is the newest blessing to Linux gaming. The operating system used by the Deck is Linux-based. That means, there is some focus on Linux compatibility from the developers themselves. In fact, getting a game to be Steam Deck Compatible seems to be a priority these days. If you can’t find any guidelines for running a game on Linux, you can simply follow one for Steam Deck these days.

Linux gaming is at a better state than it has ever been in. However, that doesn’t mean it’s ready to overtake Windows. It can certainly perform better than Windows provided the right circumstances. Many of the games popular in the competitive genre don’t work on Linux. Again, lots of titles with niche audiences or hardcore simulators might not work well on Linux.
But there are people who want to use Linux for other stuff like cyber security or just enjoy the nature of Linux itself. In those cases, if gaming is not a huge priority, it is absolutely doable. With that said, I’ll end the article here hoping that Linux gaming will grow large and there will be a greater presence of gamers in the crowd of Linux users.